Discover how we can help you find relief from pressure ulcers.
[a data listing, not part of this piece]
+++
# Computed bond dissociation enthalpies (gas phase, 298.15 K, ±0.5 kcal/mol)

## C#CCc1ccc(C#N)cc1

bond	radicals formed	bond dissociation enthalpy (kcal/mol)
C-C	C#CCc1cc[c]cc1 + [C]#N	134.0
C-H	[C]#CCc1ccc(C#N)cc1 + hydrogen atom, [H]	133.6
C-H	C#CCc1c[c]c(C#N)cc1 + hydrogen atom, [H]	114.5
C-H	C#CCc1[c]cc(C#N)cc1 + hydrogen atom, [H]	113.6
C-C	[C]#C + [CH2]c1ccc(C#N)cc1	110.7
C-C	C#C[CH2] + N#Cc1cc[c]cc1	90.9
C-H	C#C[CH]c1ccc(C#N)cc1 + hydrogen atom, [H]	78.5

## C#CCc1ccc(C(F)(F)F)cc1

bond	radicals formed	bond dissociation enthalpy (kcal/mol)
C-H	[C]#CCc1ccc(C(F)(F)F)cc1 + hydrogen atom, [H]	133.0
C-F	C#CCc1ccc([C](F)F)cc1 + fluorine atom, [F]	119.4
C-H	C#CCc1c[c]c(C(F)(F)F)cc1 + hydrogen atom, [H]	114.2
C-H	C#CCc1[c]cc(C(F)(F)F)cc1 + hydrogen atom, [H]	113.5
C-C	[C]#C + [CH2]c1ccc(C(F)(F)F)cc1	111.4
C-C	C#CCc1cc[c]cc1 + F[C](F)F	110.8
C-C	C#C[CH2] + FC(F)(F)c1cc[c]cc1	90.9
C-H	C#C[CH]c1ccc(C(F)(F)F)cc1 + hydrogen atom, [H]	79.0

## 2-propargylthiophene, C#CCc1cccs1

bond	radicals formed	bond dissociation enthalpy (kcal/mol)
C-H	[C]#CCc1cccs1 + hydrogen atom, [H]	133.5
C-H	C#CCc1cc[c]s1 + hydrogen atom, [H]	117.6
C-H	C#CCc1[c]ccs1 + hydrogen atom, [H]	115.5
C-H	C#CCc1c[c]cs1 + hydrogen atom, [H]	115.4
C-C	[C]#C + [CH2]c1cccs1	108.4
C-C	C#C[CH2] + [c]1cccs1	95.0
C-H	C#C[CH]c1cccs1 + hydrogen atom, [H]	76.8

## C(#CC1CCC1)CC1CC1

bond	radicals formed	bond dissociation enthalpy (kcal/mol)
C-C	[C]#CCC1CC1 + [CH]1CCC1	125.7
C-C	[C]#CC1CCC1 + [CH2]C1CC1	121.5
C-H	C(#CC1CCC1)CC1[CH]C1 + hydrogen atom, [H]	108.8
C-H	C(#CC1CCC1)C[C]1CC1 + hydrogen atom, [H]	106.8
C-H	C(#CC1[CH]CC1)CC1CC1 + hydrogen atom, [H]	101.3
C-H	C(#CC1C[CH]C1)CC1CC1 + hydrogen atom, [H]	100.4
C-H	C(#C[C]1CCC1)CC1CC1 + hydrogen atom, [H]	88.3
C-C	[CH2]C#CC1CCC1 + [CH]1CC1	87.0
C-H	C(#CC1CCC1)[CH]C1CC1 + hydrogen atom, [H]	85.8

## C(#CCc1ccccc1)CCc1ccccc1

bond	radicals formed	bond dissociation enthalpy (kcal/mol)
C-C	[C]#CCc1ccccc1 + [CH2]Cc1ccccc1	125.3
C-H	C(#CCc1[c]cccc1)CCc1ccccc1 + hydrogen atom, [H]	112.4
C-C	[C]#CCCc1ccccc1 + benzyl radical, [CH2]c1ccccc1	111.6
C-H	C(#CCc1c[c]ccc1)CCc1ccccc1 + hydrogen atom, [H]	111.2
C-H	C(#CCc1ccccc1)CCc1cc[c]cc1 + hydrogen atom, [H]	111.1
C-H	C(#CCc1cc[c]cc1)CCc1ccccc1 + hydrogen atom, [H]	111.1
C-H	C(#CCc1ccccc1)CCc1c[c]ccc1 + hydrogen atom, [H]	111.0
C-H	C(#CCc1ccccc1)CCc1[c]cccc1 + hydrogen atom, [H]	110.5
C-C	[CH2]CC#CCc1ccccc1 + phenyl radical, [c]1ccccc1	104.3
C-C	[CH2]C#CCCc1ccccc1 + phenyl radical, [c]1ccccc1	90.7
C-H	C(#CCc1ccccc1)C[CH]c1ccccc1 + hydrogen atom, [H]	87.9
C-H	C(#CCc1ccccc1)[CH]Cc1ccccc1 + hydrogen atom, [H]	86.8
C-H	C(#CCCc1ccccc1)[CH]c1ccccc1 + hydrogen atom, [H]	77.2
C-C	[CH2]C#CCc1ccccc1 + benzyl radical, [CH2]c1ccccc1	66.4

## C(#Cc1ccncc1)CC1CC1

bond	radicals formed	bond dissociation enthalpy (kcal/mol)
C-C	[C]#CCC1CC1 + [c]1ccncc1	138.9
C-C	[C]#Cc1ccncc1 + [CH2]C1CC1	122.3
C-H	C(#Cc1[c]cncc1)CC1CC1 + hydrogen atom, [H]	114.3
C-H	C(#Cc1ccncc1)CC1[CH]C1 + hydrogen atom, [H]	109.0
C-H	C(#Cc1c[c]ncc1)CC1CC1 + hydrogen atom, [H]	107.5
C-H	C(#Cc1ccncc1)C[C]1CC1 + hydrogen atom, [H]	107.1
C-C	[CH2]C#Cc1ccncc1 + [CH]1CC1	85.3
C-H	C(#Cc1ccncc1)[CH]C1CC1 + hydrogen atom, [H]	83.7

## C=C(C)C#CCc1ccc(C(F)(F)F)cc1

bond	radicals formed	bond dissociation enthalpy (kcal/mol)
C-C	C=[C]C + [C]#CCc1ccc(C(F)(F)F)cc1	135.6
C-F	C=C(C)C#CCc1ccc([C](F)F)cc1 + fluorine atom, [F]	120.1
C-H	C=C(C)C#CCc1c[c]c(C(F)(F)F)cc1 + hydrogen atom, [H]	113.9
C-H	[CH]=C(C)C#CCc1ccc(C(F)(F)F)cc1 + hydrogen atom, [H]	113.3
+++
A pressure ulcer, sometimes called a pressure sore, is a damaged area of skin that’s usually caused by remaining in one position for too long. While commonly occurring with prolonged bed rest, pressure ulcers can also develop on feet from sitting or remaining in any position that places excessive pressure on skin. If these sores are detected early, they usually go away within a few days.
'''
# Proton affinities, computed (gas phase, 298.15 K, ±0.02 eV)

## O=S(=O)(NCOC1CCCCC1)c1ccco1

ion formed: atom; proton affinity (eV)
O=S(=O)(NC[OH+]C1CCCCC1)c1ccco1: O; 9.032
O=S(=[OH+])(NCOC1CCCCC1)c1ccco1: O; 8.564

## N#CCC(O)CN

N#CCC(O)C[NH3+]: N; 9.477
[NH+]#CCC(O)CN: N; 8.427

## CC(C)CNC(=O)NCC1CC1

CC(C)CNC(=[OH+])NCC1CC1: O; 9.674

## CC(=O)Nc1ccc2c(Cl)c[nH]c2c1

CC(=[OH+])Nc1ccc2c(Cl)c[nH]c2c1: O; 9.406

## C#CC=CC(=O)CSC

C#CC=CC(=[OH+])CSC: O; 8.998
C#CC=CC(=O)C[SH+]C: S; 8.789

## NCc1cc(CF)on1

[NH3+]Cc1cc(CF)on1: N; 9.413
NCc1cc(CF)o[nH+]1: N; 9.229

## CC(=O)OC(O)(C#N)C[Si](C)(C)C

CC(=[OH+])OC(O)(C#N)C[Si](C)(C)C: O; 8.398
CC(=O)OC(O)(C#[NH+])C[Si](C)(C)C: N; 8.358

## FC(F)(F)c1ccc(-c2cnco2)cc1

FC(F)(F)c1ccc(-c2c[nH+]co2)cc1: N; 9.129

## CP(C)C1NC(=O)C1CC(=O)O

C[PH+](C)C1NC(=O)C1CC(=O)O: P; 9.845
CP(C)C1NC(=[OH+])C1CC(=O)O: O; 9.498

## FC(F)(F)c1ccoc1S

FC(F)(F)c1ccoc1[SH2+]: S; 7.631

## NC(Cc1ccccc1)C(=O)NCBr

[NH3+]C(Cc1ccccc1)C(=O)NCBr: N; 9.643
NC(Cc1ccccc1)C(=[OH+])NCBr: O; 9.504


# Calculated reaction enthalpies from bond strengths (gas phase, 298.15 K, bond dissociation enthalpies in kcal/mol, ±0.5 kcal/mol)

Fc1ncccc1-c1ccccc1 + [H][H] → c1ccc(-c2cccnc2)cc1 + F; broken C-F in Fc1ncccc1-c1ccccc1 124.5, H-H in [H][H] 104.1; formed C-H in c1ccc(-c2cccnc2)cc1 106.6, F-H in F 136.3; ΔH 228.6 - 242.9 = -14.3 kcal/mol

N#Cc1cccnc1C=O + BrBr → N#Cc1cccnc1Br + O=CBr; broken C-C in N#Cc1cccnc1C=O 91.3, Br-Br in BrBr 46.0; formed C-Br in N#Cc1cccnc1Br 76.8, C-Br in O=CBr 67.7; ΔH 137.3 - 144.5 = -7.2 kcal/mol

N#Cc1cccnc1CN + ClCl → N#Cc1cc(Cl)cnc1CN + Cl; broken C-H in N#Cc1cccnc1CN 114.3, Cl-Cl in ClCl 57.8; formed C-Cl in N#Cc1cc(Cl)cnc1CN 96.3, H-Cl in Cl 103.0; ΔH 172.1 - 199.3 = -27.2 kcal/mol

N#Cc1cccnc1S + [H][H] → Sc1ccccn1 + C#N; broken C-C in N#Cc1cccnc1S 132.7, H-H in [H][H] 104.1; formed C-H in Sc1ccccn1 113.5, C-H in C#N 126.3; ΔH 236.8 - 239.8 = -3.0 kcal/mol


Calculated vibrations (gas phase, harmonic):

COC(=O)C1C=C1, C5H6O2

Vibrational wavenumbers, cm⁻¹: 72, 142, 162, 190, 301, 334, 487, 584, 713, 758, 826, 855, 856, 944, 1024, 1069, 1078, 1155, 1187, 1222, 1310, 1353, 1480, 1496, 1509, 1705, 1790, 3064, 3141, 3145, 3176, 3282, 3327
Zero-point energy: 262 kJ/mol
Entropy at 298.15 K (vibrations below 60 cm^-1 counted as 60): 351.4 J/(mol K)
Rotational constants (GHz): 5.567, 2.039, 1.654

COC(=O)[C@H]1C=C1C(F)(F)F, C6H5F3O2

Vibrational wavenumbers, cm⁻¹: 30, 38, 64, 142, 156, 167, 199, 257, 324, 375, 453, 458, 492, 594, 614, 727, 751, 767, 816, 913, 935, 1006, 1032, 1066, 1171, 1187, 1195, 1216, 1221, 1246, 1300, 1396, 1480, 1497, 1508, 1797, 1866, 3068, 3152, 3153, 3183, 3316
Zero-point energy: 277 kJ/mol
Entropy at 298.15 K (vibrations below 60 cm^-1 counted as 60): 434.6 J/(mol K)
Rotational constants (GHz): 2.388, 0.571, 0.550

COC(=O)[C@H]1C=C1N(C)C, C7H11NO2

Vibrational wavenumbers, cm⁻¹: 38, 60, 79, 149, 169, 171, 200, 210, 239, 280, 329, 354, 400, 438, 580, 611, 673, 732, 810, 908, 929, 988, 1027, 1052, 1080, 1085, 1129, 1177, 1186, 1190, 1216, 1236, 1286, 1347, 1388, 1447, 1470, 1478, 1492, 1496, 1504, 1508, 1509, 1524, 1784, 1877, 3004, 3008, 3063, 3097, 3099, 3104, 3142, 3144, 3145, 3176, 3324
Zero-point energy: 455 kJ/mol
Entropy at 298.15 K (vibrations below 60 cm^-1 counted as 60): 441.3 J/(mol K)
Rotational constants (GHz): 2.924, 0.743, 0.675

COC(=O)[C@H]1C=C1P(C)C, C7H11O2P
'''
The piece goes on here.
- It’s when pressure ulcers go undetected or extend deeper into the skin that medical attention becomes necessary.
- If left untreated, severe pressure ulcers can lead to a serious infection.
Causes and Risk Factors
Friction on the bottom of feet is what usually causes pressure sores that eventually turn into ulcers on feet. This pressure causes skin tissues to thicken, which often contributes to calluses forming in the affected area. The thickened skin places pressure on healthy skin tissues, which causes pain. An ulcer will then form. If this added pressure isn’t relieved, a blister may form. The blister sometimes breaks and causes an open sore to develop. Health problems such as kidney disease, high blood pressure, and diabetes can increase the risk of developing pressure ulcers.
Pressure ulcers develop in stages. The first (mildest) stage is when the ulcer appears on the upper layer of skin. Symptoms at this point usually include slight discomfort or burning and itching sensations. The affected area may also be softer or firmer than surrounding skin. The second stage is when the ulcer goes deeper into the skin. It’s during this stage that a pus-filled blister may form and eventually break open. The affected area may also be swollen, red, and painful.

Conformers (calculated, isolated molecules, atoms numbered as in the SMILES, hydrogens last, ±0.004 eV)

**Cc1ccc2c(NC(=O)N[C@@H]3C[C@@H]([Si](C)(C)C)C3)ccnc2c1**

conformer: shape | ΔE (eV)
- 1: C5-C6-N7-C8 -152°; C6-N7-C8-O9 -169°; N7-C8-N10-C11 170°; C8-N10-C11-C12 -84°; C12-C13-Si14-C15 -69° | 0.000
- 2: C5-C6-N7-C8 -176°; C6-N7-C8-O9 0°; N7-C8-N10-C11 -8°; C8-N10-C11-C12 -71°; C12-C13-Si14-C15 170° | 0.002
- 3: C5-C6-N7-C8 178°; C6-N7-C8-O9 0°; N7-C8-N10-C11 -14°; C8-N10-C11-C12 -67°; C12-C13-Si14-C15 -72° | 0.002
- 4: C5-C6-N7-C8 179°; C6-N7-C8-O9 1°; N7-C8-N10-C11 172°; C8-N10-C11-C12 -87°; C12-C13-Si14-C15 -69° | 0.006
- 5: C5-C6-N7-C8 -171°; C6-N7-C8-O9 -1°; N7-C8-N10-C11 18°; C8-N10-C11-C12 -84°; C12-C13-Si14-C15 -65° | 0.065

**C(=N\c1ccccc1)/n1nc2c(n1)CCCC2**

- 1: C1-N2-C3-C4 -44°; N2-C1-N9-N10 178° | 0.000
- 2: C1-N2-C3-C4 -137°; N2-C1-N9-N10 3° | 0.001

**c1n[nH]c2c1CCCCCC2**

conformer: shape; ΔE (eV)
- 1: differs in other angles; 0.000
- 2: differs in other angles; 0.100
- 3: differs in other angles; 0.158

**CO[C@H]1CC[C@H](C=O)C[C@@H]1C(C)(C)C**

conformer: shape | ΔE (eV)
- 1: C1-O2-C3-C4 79°; C5-C6-C7-O8 -2°; C9-C10-C11-C12 155°; O2 on C3 equatorial; C7 on C6 equatorial; C11 on C10 equatorial | 0.000
- 2: C1-O2-C3-C4 67°; C5-C6-C7-O8 -5°; C9-C10-C11-C12 166° | 0.085
- 3: C1-O2-C3-C4 69°; C5-C6-C7-O8 -126°; C9-C10-C11-C12 -72° | 0.105
- 4: C1-O2-C3-C4 81°; C5-C6-C7-O8 130°; C9-C10-C11-C12 -54° | 0.135
If a pressure ulcer reaches the third stage, it’s at a point where the related sores extend to the part of skin where fat tissues are located. At this stage, sores typically appear crater-like. There may also be a noticeable odor and drainage from the ulcer. The fourth and final stage is the most serious. This is when the sore is deeper into the skin. It could go as far as reaching ligaments, muscles, tendons, and bones. Skin often turns black at this stage as tissues become damaged enough to die. Related foot problems could make this stage even more dangerous for individuals.
Diagnosing Pressure Ulcers
If a patient is referred to a foot specialist for a pressure ulcer, it’s usually beyond the first stage. A visual inspection can determine how serious the ulcer or related sore has become. The condition of the skin in the affected area is sometimes rated on a scale that assess several factors by severity. The patient’s overall health is also considered. A blood test may also be a part of diagnosis if an infection is suspected. For deeper ulcers, an X-ray or bone scan may be done to determine the extent of the damage to tissues below the surface layer of the skin.
Non-Surgical Treatments
With mild or moderate pressure ulcers, topical creams may be prescribed to promote tissue healing. If there’s an infection, antibiotics can treat it and prevent it from spreading. It’s important for patients to take antibiotics as directed for the specified period of time. If antibiotics are discontinued too soon, the infection may return. A foot doctor may recommend custom shoe inserts or other custom orthotics to take pressure off of the affected area while the skin heals. If there is a sore, it’s usually covered with a special dressing. Patients may be instructed to keep the affected foot elevated to increase circulation and avoid placing too much pressure on the ulcer or sore.
Surgery for Pressure Ulcers
When pressure ulcers are detected while within the first two stages, non-surgical remedies are usually effective. If an infection has developed or other tissues in the foot have been affected, surgery may be necessary if antibiotics haven’t helped. Surgery may also become necessary if deeper layers of tissues are affected. The specific procedure performed will depend on the extent of the damage to tissues in the foot. Surgery often involves removal of the damaged tissue.
The National Institutes of Health (NIH) recommends placing a pillow under the base of the spine (tailbone) to prevent pressure ulcers from prolonged bed rest. On feet, they can be prevented by avoiding excessive pressure on soles, heels, or parts of the foot affected by poor circulation. Pressure ulcers can be especially problematic for individuals with existing foot conditions and underlying health issues like type 2 diabetes. If any discomfort is experienced with sores or irritations on feet, a podiatrist can determine what type of treatment is necessary and provide specific instructions for ongoing care and prevention.